Having some digestive issues...need advice.



  • murphy612
    murphy612 Posts: 734 Member
    A few possibilities:
    1. 1200 calories is too low so your body is expending less energy on gut motility (just to minimize energy usage and to maximize nutrient absorption)
    2. Small volume of food = small volume of waste
    3. Insufficient dietary fat
    4. Your gut flora is depleted. In which case: fermented foods (kefir, kimchi, lacto-fermented sauerkraut, kombucha, tempeh, miso) and probiotic supplements (I like Bio-K+, a drinkable yogurt-style supplement; you can try pills/tablets as well)
    5. If its distressing, Miralax is (as far as I've read) a non-habit forming supplement that will draw water into the bowels ameliorating constipation woes (it's not a "don't leave the house after taking it" sort)
    6. Stimulants such as coffee and energy drinks will stimulate the enteric nervous system which controls your bowels, getting them moving

    I think my first line of action would be increasing even to 1400--preferably using dietary fat and foods that will help your gut flora. See how your body adjusts. That might be a bit longer term so you can consider the supplements mentioned above.

    Seriously?? Sometimes it's not about the 1200 calorie diet. OP it's the protein. You said you are low-carb which equals high protein which equals lovely consitipation, excess gas, bloat etc. Drink a LOT of water, make sure your fat intake is normal (avocados help me all the time!) and try increasing your insoluable fiber. Miralax works pretty well sometimes too and it's not a laxative. I have tried everything and finally found my formula, but it's always been the protein for the cause.
  • lafillehannah
    I used to have a really bloated tummy, and found my digestion was awful despite eating ridiculous amounts of fruit, but I began to drink Green tea every morning, and usually have ginger tea throughout the day. At night I drink another tea (mainly chamomile) and ever since I started the regime I noticed straight away my bloated tummy reduced in size, and now I literally have no bloating at all! I swear by green and ginger tea! Try it!
  • AmyJoShanks
    AmyJoShanks Posts: 40 Member
    I used to have a really bloated tummy, and found my digestion was awful despite eating ridiculous amounts of fruit, but I began to drink Green tea every morning, and usually have ginger tea throughout the day. At night I drink another tea (mainly chamomile) and ever since I started the regime I noticed straight away my bloated tummy reduced in size, and now I literally have no bloating at all! I swear by green and ginger tea! Try it!

    Green tea is awesome for reducing bloat...perhaps the diuretic properties? I always found that the more fruit I ate, the worse my digestive issues...everyone's different tho :)
  • egwene1977

    Seriously?? Sometimes it's not about the 1200 calorie diet. OP it's the protein. You said you are low-carb which equals high protein which equals lovely consitipation, excess gas, bloat etc. Drink a LOT of water, make sure your fat intake is normal (avocados help me all the time!) and try increasing your insoluable fiber. Miralax works pretty well sometimes too and it's not a laxative. I have tried everything and finally found my formula, but it's always been the protein for the cause.

    Do you know what the appropriate amount of protein would be for a low-cal diet? (I hate the word "diet", this is my lifestyle) MFP has it set pretty low, so it always tells me I'm getting too much. I would be happy to reset it if you can give me some guidance. I drink so much water, I swear I pee every 15 minutes...it's crazy.

    BTW, you all ROCK for not getting grossed out about this topic.
  • egwene1977
    I used to have a really bloated tummy, and found my digestion was awful despite eating ridiculous amounts of fruit, but I began to drink Green tea every morning, and usually have ginger tea throughout the day. At night I drink another tea (mainly chamomile) and ever since I started the regime I noticed straight away my bloated tummy reduced in size, and now I literally have no bloating at all! I swear by green and ginger tea! Try it!

    Green tea is awesome for reducing bloat...perhaps the diuretic properties? I always found that the more fruit I ate, the worse my digestive issues...everyone's different tho :)

    *Sigh* It's always something. Don't you wish someone would just come up with the perfect combination of food and stop giving us mixed information all the time? It's no wonder I get crabby and *****y sometimes. Fortunately, my husband is a very good sport about all of it.
  • murphy612
    murphy612 Posts: 734 Member

    Do you know what the appropriate amount of protein would be for a low-cal diet? (I hate the word "diet", this is my lifestyle) MFP has it set pretty low, so it always tells me I'm getting too much. I would be happy to reset it if you can give me some guidance. I drink so much water, I swear I pee every 15 minutes...it's crazy.

    BTW, you all ROCK for not getting grossed out about this topic.

    I've heard a few calculations thrown around that it depends on your weight or something? I go by what my Dietician and Doctor tell me and that's at least 90grams a day. I try for more on my exercise days. My dietician set my MFP settings and they are at 50%carbs, 30% protein, 20% fat. However, I'm on that evil 1200 calorie diet everyone freaks out about :laugh: I'm not sure there is a universal setting that works for everyone, but this has worked for me.

    And no way grossed out, I’ve dealt with constipation most of my life, there are so many variables you just have to find what works for you. For me? Regular soluble fiber makes it 10x worse! Fruit (NO BANANAS though) works better than vegetables, grains work better than fruit and avocados are awesome, for me anyway. But I have to drink a lot of fluids.

    Good luck!
  • rosered93
    rosered93 Posts: 69 Member
    A few possibilities:
    1. 1200 calories is too low so your body is expending less energy on gut motility (just to minimize energy usage and to maximize nutrient absorption)
    2. Small volume of food = small volume of waste
    3. Insufficient dietary fat
    4. Your gut flora is depleted. In which case: fermented foods (kefir, kimchi, lacto-fermented sauerkraut, kombucha, tempeh, miso) and probiotic supplements (I like Bio-K+, a drinkable yogurt-style supplement; you can try pills/tablets as well)
    5. If its distressing, Miralax is (as far as I've read) a non-habit forming supplement that will draw water into the bowels ameliorating constipation woes (it's not a "don't leave the house after taking it" sort)
    6. Stimulants such as coffee and energy drinks will stimulate the enteric nervous system which controls your bowels, getting them moving

    I think my first line of action would be increasing even to 1400--preferably using dietary fat and foods that will help your gut flora. See how your body adjusts. That might be a bit longer term so you can consider the supplements mentioned above.

    Seriously?? Sometimes it's not about the 1200 calorie diet. OP it's the protein. You said you are low-carb which equals high protein which equals lovely consitipation, excess gas, bloat etc. Drink a LOT of water, make sure your fat intake is normal (avocados help me all the time!) and try increasing your insoluable fiber. Miralax works pretty well sometimes too and it's not a laxative. I have tried everything and finally found my formula, but it's always been the protein for the cause.

    Yes, seriously. Sometimes it's not, sometimes it is. A common symptom of anorexia (yes, at the 1000-1200 level) is constipation and delayed bowel activity. Obviously I am not saying the OP is anorexic, but decreased calorie intake, or an energy deficit in general, can and frequently does lead to decreased bowel activity. How is this a contentious statement? That whole BMR thing? It involves digestion as well. When eating below BMR (which I'm guessing 1200 is for this individual) AND exercising, there is less energy for the body to do its normal, homeostatic functions.
  • egwene1977

    Yes, seriously. Sometimes it's not, sometimes it is. A common symptom of anorexia (yes, at the 1000-1200 level) is constipation and delayed bowel activity. Obviously I am not saying the OP is anorexic, but decreased calorie intake, or an energy deficit in general, can and frequently does lead to decreased bowel activity. How is this a contentious statement? That whole BMR thing? It involves digestion as well. When eating below BMR (which I'm guessing 1200 is for this individual) AND exercising, there is less energy for the body to do its normal, homeostatic functions.

    :laugh: Anorexic? Wow, that's a first. But seriously, I don't feel hungry after I eat my 1200 calories, and when I work out I TRY to eat more...sometimes I just can't do it. I wouldn't say I have an energy deficit, I powerwalk at least 20 miles a week, and I definitely couldn't do that before I started on this weight loss journey. I also have hypothyroid and RA, so the medication is probably also contributing to the constipation. I'll try adding in some yummy guac to each meal, and drinking a cup of REAL coffee in the morning, and see if that does the trick.

    Again, thank you all soooo much. By the way, feel free to send me a friend request if anybody wants :smile:
  • csheltra26
    csheltra26 Posts: 272 Member
    I have my macros set 40% carbs, 30% protein, 30% fat. You do get carbs in your veggies.

    Also, be careful eating so low. If you eat 1200 and burn 200-300 a day you are netting only 900-1000. I probably netted less when I lost a ton of weight and quickly gained it back. I was easily burning over 2500 calories a day and eating 1500 and still gained weight. I ruined my metabolism and its taken a long time to get that back on track.
    I saw a nutritionist who even with all my activity put me on 1200 calories a day. I was eating 1500 and went to a few doctors trying to find out why I was STARVING all the time and not losing weight. No one could help me. I now know what was going on.

    Also - you said this is your lifestyle now - so you plan to eat low carb forever? and what do you think you will eat at maintenance?
  • egwene1977

    Also - you said this is your lifestyle now - so you plan to eat low carb forever? and what do you think you will eat at maintenance?

    I have been wondering about that myself. I might add in more beans and such, but my doctor is a believer in the Wheat Belly theory, and she seems to be on to something. I'll also eat full-fat whenever possible, and probably add in a handful of almonds as necessary. Ice cream is still a weakness of mine, so I'll allow that from time to time, just not go overboard.

    What do others eat at maintenance? I wasn't exactly a heavy eater before, and the only difference seems to be that I was eating more carbs back then, and wasn't active enough.
  • roxierachael
    roxierachael Posts: 81 Member
    Aspartame? i.e., Diet sodas, Mio, Crystal Light, etc
  • egwene1977
    I don't touch that stuff. I try to stay away from "diet" anything.
  • AmyJoShanks
    AmyJoShanks Posts: 40 Member
    When you find your "magic formula" make sure you pay it forward. You just might help someone else in your same situation :)
  • egwene1977
    When you find your "magic formula" make sure you pay it forward. You just might help someone else in your same situation :)

    Most definitely :) I added in the avocado last night, and put some guac on my eggs this morning, so we'll see. The scale did inch down another pound, though :)
  • Sunnyjb
    Sunnyjb Posts: 220
    You are not eating enough, and the amount of fruit over vegetables is probably not helping. What do you do during the day? (not your workout, your *other* life)
  • egwene1977
    You are not eating enough, and the amount of fruit over vegetables is probably not helping. What do you do during the day? (not your workout, your *other* life)

    I work in clinical research, so some days I'm running around constantly, other days I'm just hanging out at my desk. I typically stand, unless I'm so exhausted that I have to sit.
  • CoachReddy
    CoachReddy Posts: 3,949 Member

    :laugh: Anorexic? Wow, that's a first. But seriously, I don't feel hungry after I eat my 1200 calories, and when I work out I TRY to eat more...sometimes I just can't do it. I wouldn't say I have an energy deficit, I powerwalk at least 20 miles a week, and I definitely couldn't do that before I started on this weight loss journey. I also have hypothyroid and RA, so the medication is probably also contributing to the constipation. I'll try adding in some yummy guac to each meal, and drinking a cup of REAL coffee in the morning, and see if that does the trick.

    Again, thank you all soooo much. By the way, feel free to send me a friend request if anybody wants :smile:

    this always confuses me because you HAD to have eaten more than 1200 calories daily to gain all the weight in the first place... not trying to be a ****, but i just always wonder why people find it so difficult to eat more than 1200 calories, when that's clearly not enough food to sustain a healthy human being.

    I would definitely go with a lot of these suggestions about adding healthy fats to up your calories. that's a great call. however, if the gastric distress continues, you may want to look into adding a high quality probiotic to your daily routine. many of us have killed off the healthy bacteria in our guts over the years through use of antibiotics, antacids, etc, and you NEED those little buggers in there to keep you functioning correctly.
  • allshebe
    allshebe Posts: 423 Member
    It was mentioned in a nutrition class I took that increasing fiber too quickly can cause constipation. You might want to try reducing the amount of fiber for the time being and once your "functions" return, increase the amount by no more than 1 g per week until you reach your goal level
  • lizsmith1976
    lizsmith1976 Posts: 497 Member
    Sorry to hear about the RA and other medical issues. I have an autoimmune disorder that occassionally (for fun) attacks my intestines, so my weight can fluctuate down quickly with no regard for the amount of calories I eat.

    My doctor recommended yogurt (and you are not opposed to dairy, so that's good), just go for the full fat stuff since you also probably need more fat and also acidophilus tablets. Easily available over the counter in drug stores, and seems to have helped me. Take one with every meal. It can cause bloating at first though, but does "regulate" things. If you are low on healthy fats, try taking fish oil supplements too.

    Coffee helps me too (although I'm not opposed to the bad stuff and drink diet mountain dew and diet red bull :-p )

    Oh, and CONGRATS on your weight loss. Being that consistent and doing so well while also dealing with what RA gives you is quite an accomplishment. Best of luck!
  • egwene1977

    this always confuses me because you HAD to have eaten more than 1200 calories daily to gain all the weight in the first place... not trying to be a ****, but i just always wonder why people find it so difficult to eat more than 1200 calories, when that's clearly not enough food to sustain a healthy human being.

    Yes, I used to eat carbs (pasta, breads, etc.), and they clearly have more calories. However, I find the lower calorie foods to be very filling, and I don't want to stuff my face just to make sure I get enough calories. It's so frustrating.

# To do
Count the lines below that hold "CBr".

# Input
____________
## Enthalpies of isomers (calculated, gas phase, 298.15 K)

### C15H27FNO5PS (±0.3 kcal/mol)

isomer: relative enthalpy (kcal/mol)
- C=C[C@](N)(SC)[C@H]1COC[C@H]([P@](CC(=O)OC)C[C@@H](F)CO)[C@H]1O: 0.0
- C=C[C@](N)(SC)[C@H]1COC[C@H]([P@@](CC(=O)OC)C[C@@H](F)CO)[C@H]1O: 2.9
- C=C[C@](N)(SC)[C@H]1COC[C@H]([P@@](CC(=O)OC)C[C@H](F)CO)[C@H]1O: 2.9

### C15H14N2 (±0.3 kcal/mol)

- Cc1ccc(/C=C/C=N\c2ccncc2)cc1: 1.8
- Cc1ccc(/C=C\C=N/c2ccncc2)cc1: 5.0
- Cc1ccc(/C=C/C=N/c2ccncc2)cc1: 0.0
- Cc1ccc(/C=C\C=N\c2ccncc2)cc1: 3.1

### C11H15N (±0.5 kcal/mol)

- CCC/C=C/c1cccc(N)c1: 0.0
- CCc1cccc(/C=C/CN)c1: 5.1

### C11H9F3O2 (±0.3 kcal/mol)

- FC(F)(F)O/C=C/C=C\Oc1ccccc1: 0.8
- FC(F)(F)O/C=C/C=C/Oc1ccccc1: 1.4
- FC(F)(F)O/C=C\C=C/Oc1ccccc1: 0.0
- FC(F)(F)O/C=C\C=C\Oc1ccccc1: 0.8

### C18H16F2N2OS (±1 kcal/mol)

- FC(F)[C@H](Cc1ccc(CSc2ccccc2)cc1)c1nnco1: 3.2
- CSc1cc(CCc2cc(C(F)F)c(C=O)c3ccccc23)[nH]n1: 0.0

### C16H22N4O3S (±1 kcal/mol)

- O=S(=O)(N[C@H]1C[C@H]2Cc3cnncc3[C@H]21)[C@@H]1CN[C@@H]2CCCO[C@@H]21: 99.5
- O=C(Nc1ccccc1)[C@]1(C(=O)O[C@@H]2CCNCS2)CCNCN1: 45.0
- CC(=O)N[C@]12CCCC[C@]13OCC[C@@H]3[C@H](Sc1ncncn1)OC2: 45.8
- CN[C@]12CC[C@](OC)([N+](=O)[O-])[C@H]1C[C@@H](/C=N/c1ccccn1)CS2: 129.7
- O=C(O[C@H]1SCNC[C@H]1NC(=O)[C@@H]1CN[C@@H]2CC[C@@H]21)c1ccc[nH]1: 59.6
- COC(=O)[C@H](C[C@]12C[C@H]1C[C@@H]1CCCC[C@H]1N2)C(=O)c1nnns1: 89.4
- CS[C@H](CO)C[C@](N)(c1cccc(CO)c1)c1cnnn1C(C)=O: 73.0
- NC(=O)[C@H]1C[C@H]2SCCC[C@@H]2[C@H](NC(=O)Nc2ccccn2)[C@H]1O: 0.0
- CC(C)[C@H]1CS[C@H]2CC[C@H]([C@H](C=O)c3cnnnc3[N+](=O)[O-])[C@H]2C1: 163.6

-----

Reaction enthalpies from bond strengths (calculated, isolated molecules, 298.15 K, bond dissociation enthalpies in kJ/mol, ±1.9 kJ/mol)

COC(CO)CCCN + hydrogen peroxide, OO → NCCCO + COC(O)CO; broken C-C in COC(CO)CCCN 361, O-O in hydrogen peroxide, OO 210; formed C-O in NCCCO 406, C-O in COC(O)CO 422; ΔH 571 - 828 = -257 kJ/mol

SCCC(Br)CBr + methane, C → bromomethane, CBr + CC(Br)CCS; broken Br-C in SCCC(Br)CBr 287, C-H in methane, C 438; formed Br-C in bromomethane, CBr 294, C-H in CC(Br)CCS 418; ΔH 725 - 712 = 13 kJ/mol

C=C(C)C(C)CN + hydrogen, [H][H] → methane, C + C=C(C)CCN; broken C-C in C=C(C)C(C)CN 322, H-H in hydrogen, [H][H] 435; formed C-H in methane, C 438, C-H in C=C(C)CCN 368; ΔH 757 - 806 = -49 kJ/mol
____________

# Result
1